Posts Tagged“PUG”

{Review} Charm School with Vendula London

{Review} Charm School with Vendula London - The Dressed Aesthetic

I think we’re all trying to get more versatility out of our wardrobe – to figure out new ways to mix and match what we have and make it look new again. This isn’t always the easiest task when you’re as into bright colors, bold prints, and novelty handbags as I am – it’s kind of obvious when you wear those things several times. But enter the latest range of handbags from Vendula London…

Good Morning, Professor

Good Morning, Professor - The Dressed Aesthetic

This morning marks my first lecture as a fully-fledged University professor. As you read this (chances are, as you are enjoying your morning coffee), I’m up in front of 94 undergrads trying to convince them that neuroscience is awesome and exciting (which they shouldn’t need to be convinced of, becauseĀ neuroscience is, in fact, awesome and exciting. But, you know, youth). I’ve handed out the syllabus and am explaining just what they’re in for this semester. And, if I must say, I am wearing some pretty fabulous shoes while doing so…

So Long, Farewell, Auf Wiedersehen, Adieu

So Long, Farewell - The Dressed Aesthetic

Well, that day that we’ve been prepping for and planning for is finally upon us. I don’t think there’s any way to really describe the enormity of moving across the world. The stress and chaos. The plans you make to visit all of your favorite beaches that hold your favoriteĀ memories (that never seems to happen). The way you try to savor each moment with the people you’re leaving behind (that somehow is over far too quickly). All the while trying to figure out which parts of your life to weed out – what to pack, what not to pack? What…

Queen of Hearts:
The Magic of Mixing Prints

Queen of Hearts - The Dressed Aesthetic

I’m a huge fan of mixing prints and rather enjoy trying to push the boundaries of fashionably acceptable on a daily basis. A lot of ladies ask about the basics of combining two seemingly disparate prints, which can beĀ intimidating if you don’t do it often. There are no hard and fast rules when it comes to mixing prints, but I have the best success with a few basic guidelines.

Hello Sailor!

Hello Sailor! - The Dressed Aesthetic

2016 is here! We had an amazing night out at Amani Bar & KitchenĀ on NYE, ringing in the New Year with cocktails, gangstas and a LOT of feathers flying everywhere (it was a Prohibition party. You could barely see through the feather boas).Ā Now, we’re well into the New Year and I’m still well into my vacation! I’ve been indulging in a LOT of relaxing, some vintage hunting, catching up on a massive sewing and repair pile, and getting blog posts organized for the new year. If only every day were like vacation, I would seriously be the most productive person…

On the Borderline

On the Borderline - The Dressed Aesthetic

We’re entering into such a unique time of the year, where relaxation starts to rein triumphant. Since the start of December, I can feel everyone’s resistance slowly wearing, as work gives up her fight to the temptations of a relaxingĀ Christmas holiday. There are more holiday parties, emptier hallways as the weeks wear on, and a general fading of the frenzied cloud of productivity that usually hangs over our building. I have to admit, I’m sitting right on the borderline – I have a few key things to check off my list before I officially start my holidays, but the tantalizing…

Smart, Sassy & Stylish:
Pin Up Persuasion

Smart, Sassy and Stylish: Pinup Persuasion - The Dressed Aesthetic

Back in October,Ā I addedĀ a feature to The Dressed Aesthetic where I introduce you to smart and stylish woman I find inspiring andĀ put some welcome, positive messagesĀ across our retinas (you can read about my last SSS Lady here). I think it’s important in this day and age, where all I seem to see are ladies in competition with each other, to instead lift one another up and celebrate the awesomeness that comes into our orbit.

Smart, Sassy and Stylish:
Meet Miss Amy May

Smart, Sassy, & Stylish: Meet Miss Amy May

It has come to my attention that there’s a lot of negativity on the internet (shocker I know). Scrolling through my Instagram feed, I see a lot of comments about people combatting body shaming and unwelcome criticism, lack of self-confidence, and all around negative energy. And it’s not all that surprising, considering images are paraded in front of our eyes about the women we’re supposed to be, the bodyĀ we’re supposed to have, the items we’re supposed to buy in order to achieveĀ some unrealistic ideal. And when all of these images are clouding our vision, it’s hard to see through it…

The Happy Train

I think we are constantly learning new things about ourselves. One my most recent work trip, I became acutely aware of yet another quirkyĀ Kara-ism.Ā My very favorite (and perhaps odd) thing to do upon arriving at a conference is to check into my hotel and then completely check out. I put up the Do Not Disturb sign, order room service and spend the evening completely alone. Although other friends are filtering into the city and starting to gather the masses, instead I watch terrible tv and turn down all offers to head out to dinner or drinks. I lock myself away…

Who’s Chasing Who?

As many of you are probably aware, we’ve just completed Shark Week back in the States. Now, amongst the scientific community, Shark Week tends to be a bit controversial, a bit sensationalized, and a bit of a stretch from what we shark biologists actually find ourselves doing on a daily basis. Though everyone assumes Shark Week is Christmas Morning meets Mardi Gras meets an 80% off shoe sale at Nordstrom for me, it truly isn’t so…

Repeat everything further down word for word.

~~~
Deprotonation enthalpies of COC(=O)OC(c1ccccn1)c1cc2c(nn1)CN2 (computed, gas phase, 298.15 K, ±0.03 eV):

ion formed: atom, deprotonation enthalpy (eV)
- COC(=O)OC(c1ccccn1)c1cc2c(nn1)C[N-]2: N, 14.854

-----

**Bonds broken and formed (calculated, gas phase, 298.15 K, bond dissociation enthalpies in kJ/mol, ±3 kJ/mol)**

CC(C)C1CCC(=O)C(C(C)C)C1 + ClCl → CC(C)Cl + CC(C)C1CC(Cl)CCC1=O: ΔH -115.1 kJ/mol
  broken: C-C in CC(C)C1CCC(=O)C(C(C)C)C1 358.0, Cl-Cl in ClCl 242.0
  formed: C-Cl in CC(C)Cl 356.8, C-Cl in CC(C)C1CC(Cl)CCC1=O 358.3

CC(C)C1CCC(=O)C(Cc2ccccc2)C1 + ClCl → CC(C)C1CCC(=O)C(Cc2ccccc2Cl)C1 + Cl: ΔH -127.3 kJ/mol
  broken: C-H in CC(C)C1CCC(=O)C(Cc2ccccc2)C1 471.4, Cl-Cl in ClCl 242.0
  formed: C-Cl in CC(C)C1CCC(=O)C(Cc2ccccc2Cl)C1 409.6, H-Cl in Cl 431.1

-----

Relaxed molecules: calculated positions (Å); atoms in the order of the SMILES, hydrogens last

atom x y z
N1 -0.73 1.75 0.75
C2 -0.01 0.50 0.68
O3 0.68 0.32 1.91
C4 0.99 0.61 -0.48
C5 1.71 -0.68 -0.83
O6 2.39 -1.16 0.33
C7 -1.02 -0.63 0.50
C8 -1.83 -0.59 -0.80
O9 -2.66 0.55 -0.89
H10 -1.29 1.75 1.60
H11 -0.07 2.51 0.85
H12 1.36 -0.35 1.76
H13 1.73 1.36 -0.20
H14 0.47 0.96 -1.37
H15 1.00 -1.43 -1.18
H16 2.43 -0.48 -1.63
H17 2.82 -1.99 0.13
H18 -1.70 -0.60 1.35
H19 -0.49 -1.59 0.56
H20 -1.15 -0.64 -1.66
H21 -2.48 -1.46 -0.85
H22 -2.15 1.29 -0.54

Bonds of each atom but hydrogen, with their lengths:
N1: C2 1.44, H10 1.02, H11 1.01
C2: N1 1.44, O3 1.42, C4 1.54, C7 1.53
O3: C2 1.42, H12 0.97
C4: C2 1.54, C5 1.52, H13 1.09, H14 1.09
C5: C4 1.52, O6 1.43, H15 1.09, H16 1.09
O6: C5 1.43, H17 0.96
C7: C2 1.53, C8 1.53, H18 1.09, H19 1.10
C8: C7 1.53, O9 1.41, H20 1.10, H21 1.09
O9: C8 1.41, H22 0.96

SMILES: NC(O)(CCO)CCO

atom x y z
C1 -0.64 2.82 1.62
S2 -0.23 1.28 2.46
C3 0.81 0.49 1.22
C4 0.08 0.05 -0.06
C5 -1.12 -0.82 0.30
C6 -2.34 -0.01 0.68
O7 -2.71 0.95 0.05
C8 1.06 -0.62 -1.03
C9 1.54 -1.99 -0.57
C10 0.47 -0.71 -2.44
H11 0.28 3.32 1.31
H12 -1.16 3.44 2.34
H13 -1.29 2.64 0.76
H14 1.63 1.17 0.97
H15 1.24 -0.37 1.73
H16 -0.31 0.94 -0.56
H17 -1.42 -1.42 -0.56
H18 -0.88 -1.52 1.11
H19 -2.92 -0.38 1.54
H20 1.94 0.04 -1.09
H21 2.00 -1.96 0.42
H22 2.28 -2.39 -1.26
H23 0.71 -2.70 -0.54
H24 -0.39 -1.39 -2.46
H25 1.21 -1.10 -3.14
H26 0.14 0.26 -2.79

Bonds of each atom but hydrogen, with their lengths:
C1: S2 1.80, H11 1.09, H12 1.08, H13 1.09
S2: C1 1.80, C3 1.80
C3: S2 1.80, C4 1.54, H14 1.09, H15 1.09
C4: C3 1.54, C5 1.53, C8 1.53, H16 1.09
C5: C4 1.53, C6 1.51, H17 1.09, H18 1.10
C6: C5 1.51, O7 1.21, H19 1.10
O7: C6 1.21
C8: C4 1.53, C9 1.52, C10 1.53, H20 1.10
C9: C8 1.52, H21 1.09, H22 1.09, H23 1.09
C10: C8 1.53, H24 1.10, H25 1.09, H26 1.08

Double bond: C6=O7

SMILES: CSC[C@H](CC=O)C(C)C

atom x y z
C1 -0.15 1.80 2.02
C2 -0.47 0.59 1.55
C3 -0.89 -0.54 2.43
C4 -0.39 0.30 0.08
O5 -1.58 -0.37 -0.30
C6 0.84 -0.53 -0.23
C7 1.31 -0.82 -1.45
C8 0.67 -0.38 -2.70
O9 -0.44 0.10 -2.81
O10 1.47 -0.58 -3.76
H11 -0.16 2.01 3.08
H12 0.14 2.60 1.35
H13 -0.27 -1.42 2.27
H14 -1.91 -0.84 2.19
H15 -0.84 -0.26 3.48
H16 -0.31 1.25 -0.47
H17 -1.58 -0.35 -1.27
H18 1.39 -0.91 0.62
H19 2.22 -1.40 -1.56
H20 0.97 -0.27 -4.53

Bonds of each atom but hydrogen, with their lengths:
C1: C2 1.34, H11 1.08, H12 1.08
C2: C1 1.34, C3 1.49, C4 1.50
C3: C2 1.49, H13 1.09, H14 1.09, H15 1.09
C4: C2 1.50, O5 1.42, C6 1.52, H16 1.10
O5: C4 1.42, H17 0.97
C6: C4 1.52, C7 1.34, H18 1.08
C7: C6 1.34, C8 1.47, H19 1.08
C8: C7 1.47, O9 1.21, O10 1.34
O9: C8 1.21
O10: C8 1.34, H20 0.97
~~~

Deprotonation enthalpies of COC(=O)OC(c1ccccn1)c1cc2c(nn1)CN2 (computed, gas phase, 298.15 K, ±0.03 eV):

ion formed: atom, deprotonation enthalpy (eV)
- COC(=O)OC(c1ccccn1)c1cc2c(nn1)C[N-]2: N, 14.854

-----

**Bonds broken and formed (calculated, gas phase, 298.15 K, bond dissociation enthalpies in kJ/mol, ±3 kJ/mol)**

CC(C)C1CCC(=O)C(C(C)C)C1 + ClCl → CC(C)Cl + CC(C)C1CC(Cl)CCC1=O: ΔH -115.1 kJ/mol
  broken: C-C in CC(C)C1CCC(=O)C(C(C)C)C1 358.0, Cl-Cl in ClCl 242.0
  formed: C-Cl in CC(C)Cl 356.8, C-Cl in CC(C)C1CC(Cl)CCC1=O 358.3

CC(C)C1CCC(=O)C(Cc2ccccc2)C1 + ClCl → CC(C)C1CCC(=O)C(Cc2ccccc2Cl)C1 + Cl: ΔH -127.3 kJ/mol
  broken: C-H in CC(C)C1CCC(=O)C(Cc2ccccc2)C1 471.4, Cl-Cl in ClCl 242.0
  formed: C-Cl in CC(C)C1CCC(=O)C(Cc2ccccc2Cl)C1 409.6, H-Cl in Cl 431.1

-----

Relaxed molecules: calculated positions (Å); atoms in the order of the SMILES, hydrogens last

atom x y z
N1 -0.73 1.75 0.75
C2 -0.01 0.50 0.68
O3 0.68 0.32 1.91
C4 0.99 0.61 -0.48
C5 1.71 -0.68 -0.83
O6 2.39 -1.16 0.33
C7 -1.02 -0.63 0.50
C8 -1.83 -0.59 -0.80
O9 -2.66 0.55 -0.89
H10 -1.29 1.75 1.60
H11 -0.07 2.51 0.85
H12 1.36 -0.35 1.76
H13 1.73 1.36 -0.20
H14 0.47 0.96 -1.37
H15 1.00 -1.43 -1.18
H16 2.43 -0.48 -1.63
H17 2.82 -1.99 0.13
H18 -1.70 -0.60 1.35
H19 -0.49 -1.59 0.56
H20 -1.15 -0.64 -1.66
H21 -2.48 -1.46 -0.85
H22 -2.15 1.29 -0.54

Bonds of each atom but hydrogen, with their lengths:
N1: C2 1.44, H10 1.02, H11 1.01
C2: N1 1.44, O3 1.42, C4 1.54, C7 1.53
O3: C2 1.42, H12 0.97
C4: C2 1.54, C5 1.52, H13 1.09, H14 1.09
C5: C4 1.52, O6 1.43, H15 1.09, H16 1.09
O6: C5 1.43, H17 0.96
C7: C2 1.53, C8 1.53, H18 1.09, H19 1.10
C8: C7 1.53, O9 1.41, H20 1.10, H21 1.09
O9: C8 1.41, H22 0.96

SMILES: NC(O)(CCO)CCO

atom x y z
C1 -0.64 2.82 1.62
S2 -0.23 1.28 2.46
C3 0.81 0.49 1.22
C4 0.08 0.05 -0.06
C5 -1.12 -0.82 0.30
C6 -2.34 -0.01 0.68
O7 -2.71 0.95 0.05
C8 1.06 -0.62 -1.03
C9 1.54 -1.99 -0.57
C10 0.47 -0.71 -2.44
H11 0.28 3.32 1.31
H12 -1.16 3.44 2.34
H13 -1.29 2.64 0.76
H14 1.63 1.17 0.97
H15 1.24 -0.37 1.73
H16 -0.31 0.94 -0.56
H17 -1.42 -1.42 -0.56
H18 -0.88 -1.52 1.11
H19 -2.92 -0.38 1.54
H20 1.94 0.04 -1.09
H21 2.00 -1.96 0.42
H22 2.28 -2.39 -1.26
H23 0.71 -2.70 -0.54
H24 -0.39 -1.39 -2.46
H25 1.21 -1.10 -3.14
H26 0.14 0.26 -2.79

Bonds of each atom but hydrogen, with their lengths:
C1: S2 1.80, H11 1.09, H12 1.08, H13 1.09
S2: C1 1.80, C3 1.80
C3: S2 1.80, C4 1.54, H14 1.09, H15 1.09
C4: C3 1.54, C5 1.53, C8 1.53, H16 1.09
C5: C4 1.53, C6 1.51, H17 1.09, H18 1.10
C6: C5 1.51, O7 1.21, H19 1.10
O7: C6 1.21
C8: C4 1.53, C9 1.52, C10 1.53, H20 1.10
C9: C8 1.52, H21 1.09, H22 1.09, H23 1.09
C10: C8 1.53, H24 1.10, H25 1.09, H26 1.08

Double bond: C6=O7

SMILES: CSC[C@H](CC=O)C(C)C

atom x y z
C1 -0.15 1.80 2.02
C2 -0.47 0.59 1.55
C3 -0.89 -0.54 2.43
C4 -0.39 0.30 0.08
O5 -1.58 -0.37 -0.30
C6 0.84 -0.53 -0.23
C7 1.31 -0.82 -1.45
C8 0.67 -0.38 -2.70
O9 -0.44 0.10 -2.81
O10 1.47 -0.58 -3.76
H11 -0.16 2.01 3.08
H12 0.14 2.60 1.35
H13 -0.27 -1.42 2.27
H14 -1.91 -0.84 2.19
H15 -0.84 -0.26 3.48
H16 -0.31 1.25 -0.47
H17 -1.58 -0.35 -1.27
H18 1.39 -0.91 0.62
H19 2.22 -1.40 -1.56
H20 0.97 -0.27 -4.53

Bonds of each atom but hydrogen, with their lengths:
C1: C2 1.34, H11 1.08, H12 1.08
C2: C1 1.34, C3 1.49, C4 1.50
C3: C2 1.49, H13 1.09, H14 1.09, H15 1.09
C4: C2 1.50, O5 1.42, C6 1.52, H16 1.10
O5: C4 1.42, H17 0.97
C6: C4 1.52, C7 1.34, H18 1.08
C7: C6 1.34, C8 1.47, H19 1.08
C8: C7 1.47, O9 1.21, O10 1.34
O9: C8 1.21
O10: C8 1.34, H20 0.97